# Data
~~~
## Bond lengths and angles, computed (gas phase, atoms numbered as in the SMILES, hydrogens last)

### CS(=O)(=O)CC(=O)Nc1cccc(O)c1

| bond | length (Å) |
| --- | --- |
| C1-S2 | 1.762 |
| S2=O3 | 1.429 |
| S2=O4 | 1.440 |
| S2-C5 | 1.779 |
| C5-C6 | 1.526 |
| C6=O7 | 1.217 |
| C6-N8 | 1.355 |
| N8-C9 | 1.407 |
| C9:C10 | 1.395 |
| C10:C11 | 1.387 |
| C11:C12 | 1.388 |
| C12:C13 | 1.389 |
| C13-O14 | 1.362 |
| C13:C15 | 1.392 |
| C15:C9 | 1.393 |

| angle | value (degrees) |
| --- | --- |
| C1-S2-O3 | 108.9 |
| C1-S2-O4 | 108.2 |
| C1-S2-C5 | 103.7 |
| O3-S2-O4 | 119.7 |
| O3-S2-C5 | 107.8 |
| O4-S2-C5 | 107.4 |
| S2-C5-C6 | 115.9 |
| C5-C6-O7 | 119.7 |
| C5-C6-N8 | 114.4 |
| O7-C6-N8 | 125.9 |
| C6-N8-C9 | 128.1 |
| N8-C9-C10 | 116.8 |
| N8-C9-C15 | 122.8 |
| C10-C9-C15 | 120.4 |

### C#CC[C@@H]1N[C@@H]1C(F)F

| bond | length (Å) |
| --- | --- |
| C1#C2 | 1.205 |
| C2-C3 | 1.462 |
| C3-C4 | 1.510 |
| C4-N5 | 1.464 |
| N5-C6 | 1.467 |
| C6-C7 | 1.492 |
| C7-F8 | 1.358 |
| C7-F9 | 1.362 |
| C6-C4 | 1.478 |

| angle | value (degrees) |
| --- | --- |
| C1-C2-C3 | 178.3 |
| C2-C3-C4 | 111.1 |
| C3-C4-N5 | 116.8 |
| C3-C4-C6 | 123.1 |
| N5-C4-C6 | 59.8 |
| C4-N5-C6 | 60.6 |
| N5-C6-C7 | 114.8 |
| N5-C6-C4 | 59.6 |
| C7-C6-C4 | 121.8 |
| C6-C7-F8 | 109.7 |
| C6-C7-F9 | 109.9 |
| F8-C7-F9 | 106.8 |

### CS(=O)(=O)[C@@H]1CC[C@@H](N(O)/C=C/c2cnoc2)C[C@@H]2[C@H]1SC[C@@H]2F

| bond | length (Å) |
| --- | --- |
| C1-S2 | 1.765 |
| S2=O3 | 1.435 |
| S2=O4 | 1.437 |
| S2-C5 | 1.804 |
| C5-C6 | 1.538 |
| C6-C7 | 1.527 |
| C7-C8 | 1.519 |
| C8-N9 | 1.471 |
| N9-O10 | 1.425 |
| N9-C11 | 1.401 |
| C11=C12 | 1.338 |
| C12-C13 | 1.460 |
| C13:C14 | 1.426 |
| C14:N15 | 1.306 |
| N15:O16 | 1.390 |
| O16:C17 | 1.342 |
| C8-C18 | 1.528 |
| C18-C19 | 1.529 |
| C19-C20 | 1.532 |
| C20-S21 | 1.850 |
| S21-C22 | 1.814 |
| C22-C23 | 1.514 |
| C23-F24 | 1.386 |
| C20-C5 | 1.530 |
| C17:C13 | 1.359 |
| C23-C19 | 1.523 |

| angle | value (degrees) |
| --- | --- |
| C1-S2-O3 | 107.1 |
| C1-S2-O4 | 108.2 |
| C1-S2-C5 | 106.5 |
| O3-S2-O4 | 119.8 |
| O3-S2-C5 | 107.0 |
| O4-S2-C5 | 107.5 |
| S2-C5-C6 | 105.4 |
| S2-C5-C20 | 111.3 |
| C6-C5-C20 | 114.2 |
| C5-C6-C7 | 113.1 |
| C6-C7-C8 | 115.2 |
| C7-C8-N9 | 109.0 |
| C7-C8-C18 | 114.4 |
| N9-C8-C18 | 112.2 |

### CS(=O)(=O)[C@@H]1CC[C@@H](N(O)/C=C\c2cnoc2)C[C@H]2[C@@H]1SC[C@H]2F

| bond | length (Å) |
| --- | --- |
| C1-S2 | 1.766 |
| S2=O3 | 1.438 |
| S2=O4 | 1.436 |
| S2-C5 | 1.796 |
| C5-C6 | 1.531 |
| C6-C7 | 1.528 |
| C7-C8 | 1.532 |
| C8-N9 | 1.469 |
| N9-O10 | 1.435 |
| N9-C11 | 1.425 |
| C11=C12 | 1.336 |
| C12-C13 | 1.458 |
| C13:C14 | 1.427 |
| C14:N15 | 1.305 |
| N15:O16 | 1.398 |
| O16:C17 | 1.338 |
| C8-C18 | 1.534 |
| C18-C19 | 1.530 |
| C19-C20 | 1.534 |
| C20-S21 | 1.846 |
| S21-C22 | 1.817 |
| C22-C23 | 1.515 |
| C23-F24 | 1.387 |
| C20-C5 | 1.528 |
| C17:C13 | 1.359 |
| C23-C19 | 1.526 |

| angle | value (degrees) |
| --- | --- |
| C1-S2-O3 | 107.8 |
| C1-S2-O4 | 107.9 |
| C1-S2-C5 | 106.0 |
| O3-S2-O4 | 119.5 |
| O3-S2-C5 | 106.3 |
| O4-S2-C5 | 108.7 |
| S2-C5-C6 | 106.7 |
| S2-C5-C20 | 113.0 |
| C6-C5-C20 | 114.8 |
| C5-C6-C7 | 114.2 |
| C6-C7-C8 | 116.4 |
| C7-C8-N9 | 110.3 |
| C7-C8-C18 | 112.8 |
| N9-C8-C18 | 110.1 |

-----

Computed conformers (isolated molecules, atoms numbered as in the SMILES, hydrogens last, ±0.004 eV)

CO[C@H]1CC[C@H](CNc2noc(C(=O)O)n2)O1

conformer,shape,energy above the lowest (eV)
~~~

# Task
Count the lines further up that hold "C18-C19"?

# Answer
2

Services We Offer
Scientific Testing Technologies (STT) offers slip and fall prevention programs that help businesses take the necessary steps to develop and implement plans that help reduce their exposure for slip and fall incidents.
Slips and falls can happen anywhere, any time and to anyone. Whether it is a visitor, a customer or your own employee, slips and falls are a danger that visitors to your building are exposed to everyday.
According to the National Floor Safety Institute (NSFI) falls account for over 8 million hospital emergency room visits, representing the leading cause of visits (21.3%). Slips and falls account for over 1 million visits, or 12% of total falls.
In addition, slips and falls are the leading cause of workers’ compensation claims and are the leading cause of occupational injury for people aged 55 years and older. Whereas, slips and falls do not constitute a primary cause of fatal occupational injuries, they do represent the primary cause of lost days from work.
Our floor validation services include
Slip Resistance Testing
Maintenance Protocols
Expert Witness
Floor Safety Validation
Scientific Testing Technologies (STT) are experts at floor safety validation testing and uses multiple methods to assess your floor’s slip resistance which result in the most useful and accurate reporting available. Floor testing plans are available on quarterly, semi-annually or annual basis.
Floor safety validation helps verify your public access slipperiness, establish floor standards of performance, monitor and verify third party vendor performance and comply with public access standards (ADA/OSHA.) Find out more about the multiple methods we use to measure slip resistance below.
Expert Witness
With over 30 years of experience, STT can provide expert witness testimony regarding slip, trip, and fall accidents and injuries. We have consulted on issues involving coefficient of friction testing, slippery conditions, slip and fall accidents, and slip and fall injuries.
STT provides its clients with a Preventive Testing Program that helps mitigate any circumstances arising from a slip and fall. If a potential slip and fall lawsuit occurs, we can assist in the review of your buildings historical data, reconstruction, analysis, and testify on behalf of your case.
Measuring Slip Resistance
Scientific Testing Technologies (STT) uses multiple methods to assess your floor’s slip resistance which result in the most useful and accurate reporting available.
Slipping incidents result from one or more factors. These factors include: walking and working surfaces, environmental contamination, type of footwear, as well as, work and pedestrian activity.
All of these elements are combined to determine whether traction or slip-resistance is adequate in preventing a slip from occurring.
1. Walking and Working Surfaces
Slip resistance can be divided into static friction tests, applicable to stationary shoe and dynamic tests, which applies when the shoe is moving. Testing the parameters for a stationary shoe and a moving shoe provide information required to assess whether surface traction is adequate for the work and pedestrian from environmental contaminates.
2. Measuring the Stationary Shoe
The Static Coefficient of Friction (SCOF) test is used for the stationary shoe and is performed only as baseline information. This test is measured using the BOT 3000.
3. Measuring Roughness
There are four basic kinds of roughness (flat, bumps, suction cups, and teeth) relevant to pedestrian and employee traction.
Different surfaces having the same peak-to-valley mean can have appreciable different wet slip resistance depending on the character of the roughness.
The Taylor Hobson Sutronic 10 measures peak- to-valley mean micro roughness. This information combined with static friction will interpret the effects of wet surfaces when a shoe hydroplanes.
4. Measuring the Moving Shoe
The Dynamic Coefficient of Friction (DCOF) test is used for the moving shoe.
The BOT 3000 and Tortus II tests are the “back-bone” systems for investigating the outcome of floor care cleaning and restoration programs.
STT’s slip resistant test reports gathered from these machines are used for preventive assessments.
These preventive assessments provide real-time dynamic coefficient of friction data, which verifying the condition of traction and reveal how daily contamination can affect slip resistance on all flooring surfaces. This allows management the opportunity for correction as warranted.